Module Leader
Dr C Abadie, Dr S Stanier & Dr D Liang
Timing and Structure
Lent term. 14 Lectures + 2 examples classes. Assessment: 100% exam
3D2 assumed; 3D1, 4D5 useful
As specific objectives, by the end of the course students should be able to:
- Introduce the geology and geotechnical properties of the seabed in renewable energy and hydrocarbon producing regions;
- Learn about the key geotechnical design aspects and challenges of an offshore wind farm;
- Develop awareness of the geohazards prevalent in the offshore environment;
- Introduce offshore site investigation techniques and methods of sediment characterisation;
- Introduce the design of geotechnical offshore infrastructure including pipelines, shallow foundations, piles and anchors, for both renewable energy and hydrocarbon producing facilities;
- Develop an awareness of the potential impact of scour on subsea infrastructure.
- Understand the key technogy and knowledge transfer from oil and gas operations to renewable energy applications
Introduction (1 hour: cna24)
- A historical perspective on energy production in the offshore environment
- Design of offshore wind farm and layout
- Geotechnical challenges associated with offshore wind turbines
- Knowledge transfer potential from oil and gas operations to renewable energy applications
The offshore environment (1 hour: sas229)
- Continental drift and plate tectonics
- Extent and topography of the Continental margins
- Sediment characteristics, distribution and origins
- Offshore geohazards
Offshore site investigation (2 hours: sas229)
- Purpose and techniques
- Geophysical and geotechnical surveys
- In-situ tests: cone penetrometer, full-flow penetrometers and vane shear
- Sampling methods
- Simple shear testing: strain and pore pressure accumulation
- Model testing
Pipelines and cables (2 hours: sas229)
- Pipeline and cable systems and terminology
- Routing and hazard avoidance
- Installation
- Hydrodynamic stability and thermal expansion management
- On-bottom stability: embedment, axial and lateral resistance
- Buried stability: uplift resistance
Monopiles and piled foundations (3 hours: cna24)
- Types and applications
- North Sea examples: oshore renewables and hydrocarbon producing platforms
- Axial response:
- Capacity and stiffness
- Behaviour in clay / sand / rock
- Linear elastic pile stiness solutions
- Numerical analysis using the load transfer method
- Lateral response:
- Limiting lateral resistance and design charts
- Typical P-y curves
- Design for cyclic loading
Anchors and suction buckets (2 hours: cna24)
- Type of buoyant facilities and mooring configurations
- Types of anchor:
- Surface / gravity anchors
- Embedded anchors: piles, drop anchors, caissons and drag anchors
- Design principles for:
- Anchor chain response
- Drag anchors
- Drop anchors
- Suction caissons
- Next generation anchors
Shallow and Spudcan foundations (1 hours: cna24)
- Offshore shallow foundations:
- Types and applications
- Ultimate limit state: bearing capacity and failure envelope approaches
- Introduction to spudcan foundations and mobile jack-up platforms
- Installation procedures
- Design considerations
- Bearing capacity and combined loading capacity
Ocean waves and scour (2 hours: dl359)
Next comes calculated results. The text continues afterwards.
'''
Conformers, computed (gas phase, atoms numbered as in the SMILES, hydrogens last, from a machine-learned potential, ±0.1 kcal/mol)

CC[C@]1(F)S[C@H](F)[C@@H](N(B(O)O)c2ccc(C)nn2)[C@@H]1SC

conformer: shape | energy above the lowest (kcal/mol)
1: C1-C2-C3-F4 60°; C6-C8-N9-B10 60°; C8-N9-B10-O11 5°; N9-B10-O11-H30 -178°; N9-B10-O12-H31 5°; hydrogen bond O12-H···N19 1.78 Å | 0.00
2: C1-C2-C3-F4 -178°; C6-C8-N9-B10 -132°; C8-N9-B10-O11 161°; N9-B10-O11-H30 174°; N9-B10-O12-H31 -25° | 4.36
3: C1-C2-C3-F4 61°; C6-C8-N9-B10 -138°; C8-N9-B10-O11 -169°; N9-B10-O11-H30 179°; N9-B10-O12-H31 -176° | 6.61
4: C1-C2-C3-F4 60°; C6-C8-N9-B10 -94°; C8-N9-B10-O11 168°; N9-B10-O11-H30 180°; N9-B10-O12-H31 173° | 7.20
5: C1-C2-C3-F4 -61°; C6-C8-N9-B10 8°; C8-N9-B10-O11 -140°; N9-B10-O11-H30 11°; N9-B10-O12-H31 16° | 8.82

CC[C@]1(F)SCC[C@H](Cl)[C@H]1NC[C@H]1c2ccccc2CC[C@H]1SC

1: C1-C2-C3-F4 -37°; C8-C10-N11-C12 51°; C10-N11-C12-C13 -178°; N11-C12-C13-C14 68°; C21-C22-S23-C24 -170°; C2 on C3 equatorial; F4 on C3 axial; Cl9 on C8 equatorial; N11 on C10 equatorial | 0.00
2: C1-C2-C3-F4 176°; C8-C10-N11-C12 -127°; C10-N11-C12-C13 -173°; N11-C12-C13-C14 67°; C21-C22-S23-C24 -76°; C2 on C3 equatorial; F4 on C3 axial; Cl9 on C8 equatorial; N11 on C10 equatorial | 0.28
3: C1-C2-C3-F4 -179°; C8-C10-N11-C12 -134°; C10-N11-C12-C13 156°; N11-C12-C13-C14 -70°; C21-C22-S23-C24 -172°; C2 on C3 equatorial; F4 on C3 axial; Cl9 on C8 equatorial; N11 on C10 equatorial | 0.46
4: C1-C2-C3-F4 -64°; C8-C10-N11-C12 -90°; C10-N11-C12-C13 141°; N11-C12-C13-C14 -70°; C21-C22-S23-C24 -172°; C2 on C3 axial; F4 on C3 equatorial; Cl9 on C8 axial; N11 on C10 axial | 1.76
5: C1-C2-C3-F4 -20°; C8-C10-N11-C12 -142°; C10-N11-C12-C13 142°; N11-C12-C13-C14 -70°; C21-C22-S23-C24 -69°; C2 on C3 equatorial; F4 on C3 axial; Cl9 on C8 equatorial; N11 on C10 equatorial | 2.89

CC[C@]1(F)SCC[C@H](Cl)[C@H]1NC[C@H]1c2ccccc2CC[C@@H]1SC

1: C1-C2-C3-F4 -180°; C8-C10-N11-C12 -119°; C10-N11-C12-C13 -163°; N11-C12-C13-C14 62°; C21-C22-S23-C24 -71°; C2 on C3 equatorial; F4 on C3 axial; Cl9 on C8 equatorial; N11 on C10 equatorial | 0.00
2: C1-C2-C3-F4 180°; C8-C10-N11-C12 -131°; C10-N11-C12-C13 169°; N11-C12-C13-C14 180°; C21-C22-S23-C24 -68°; C2 on C3 equatorial; F4 on C3 axial; Cl9 on C8 equatorial; N11 on C10 equatorial | 0.21
3: C1-C2-C3-F4 173°; C8-C10-N11-C12 -133°; C10-N11-C12-C13 -179°; N11-C12-C13-C14 -58°; C21-C22-S23-C24 -56° | 0.58
4: C1-C2-C3-F4 49°; C8-C10-N11-C12 -136°; C10-N11-C12-C13 -180°; N11-C12-C13-C14 175°; C21-C22-S23-C24 66°; C2 on C3 axial; F4 on C3 equatorial; Cl9 on C8 axial; N11 on C10 axial | 1.39

CC[C@]1(F)SCC[C@H](Cl)[C@H]1NC[C@@H]1c2ccccc2CC[C@H]1SC

1: C1-C2-C3-F4 57°; C8-C10-N11-C12 -117°; C10-N11-C12-C13 179°; N11-C12-C13-C14 57°; C21-C22-S23-C24 -78°; C2 on C3 equatorial; F4 on C3 axial; Cl9 on C8 equatorial; N11 on C10 equatorial | 0.00
2: C1-C2-C3-F4 57°; C8-C10-N11-C12 -119°; C10-N11-C12-C13 -179°; N11-C12-C13-C14 -57°; C21-C22-S23-C24 91°; C2 on C3 equatorial; F4 on C3 axial; Cl9 on C8 equatorial; N11 on C10 equatorial | 1.51
3: C1-C2-C3-F4 58°; C8-C10-N11-C12 -126°; C10-N11-C12-C13 178°; N11-C12-C13-C14 -108°; C21-C22-S23-C24 -74°; C2 on C3 equatorial; F4 on C3 axial; Cl9 on C8 equatorial; N11 on C10 equatorial | 2.11
4: C1-C2-C3-F4 -177°; C8-C10-N11-C12 68°; C10-N11-C12-C13 -166°; N11-C12-C13-C14 77°; C21-C22-S23-C24 -69°; C2 on C3 equatorial; F4 on C3 axial; Cl9 on C8 equatorial; N11 on C10 equatorial | 2.39
'''
- Ocean waves
- Wave loads, wave boundary layer
- Sediment transport
- Scour and scour remediation techniques
Please refer to the Booklist for Part IIB Courses for references to this module, this can be found on the associated Moodle course.
Examination Guidelines
Please refer to Form & conduct of the examinations.
This syllabus contributes to the following areas of the UK-SPEC standard:
Toggle display of UK-SPEC areas.
General Learning Outcomes
Graduates with the exemplifying qualifications, irrespective of registration category or qualification level, must satisfy the following criteria:
Next comes a data listing. The piece continues afterwards.
=====
# Calculated effects of one substituent (isolated molecules, 298.15 K, ±0.02 eV)

## Bond dissociation enthalpy

substituent: molecule, product, bond dissociation enthalpy (eV)
tert-butyl: CC(C)(C)C(C)(C)CO, CC(C)(C)C(C)(C)[CH]O + [H], 4.112
methoxycarbonyl: COC(=O)C(C)(C)CO, COC(=O)C(C)(C)[CH]O + [H], 4.132
chloro: CC(C)(Cl)CO, CC(C)(Cl)[CH]O + [H], 4.139
hydroxymethyl: CC(C)(CO)CO, CC(C)([CH]O)CO + [H], 4.174
formyl: CC(C)(C=O)CO, CC(C)([CH]O)C=O + [H], 4.192

methyl: CN1CCN(F)CC1, CN1C[CH]N(F)CC1 + [H], 4.190
vinyl: C=CN1CCN(F)CC1, C=CN1C[CH]N(F)CC1 + [H], 4.218
tert-butyl: CC(C)(C)N1CCN(F)CC1, CC(C)(C)N1C[CH]N(F)CC1 + [H], 4.220
carboxy: O=C(O)N1CCN(F)CC1, O=C(O)N1C[CH]N(F)CC1 + [H], 4.224
isopropyl: CC(C)N1CCN(F)CC1, CC(C)N1C[CH]N(F)CC1 + [H], 4.230

## Proton affinity

substituent: molecule, product, proton affinity (eV)
cyano: N#CCC(O)Cc1ccccc1, N#CCC([OH2+])Cc1ccccc1, 8.220
chloro: OC(CCl)Cc1ccccc1, [OH2+]C(CCl)Cc1ccccc1, 8.461
bromo: OC(CBr)Cc1ccccc1, [OH2+]C(CBr)Cc1ccccc1, 8.485
vinyl: C=CCC(O)Cc1ccccc1, C=CCC([OH2+])Cc1ccccc1, 8.592
hydroxymethyl: OCCC(O)Cc1ccccc1, OCCC([OH2+])Cc1ccccc1, 9.216


**Bond dissociation enthalpy by substituent, computed (gas phase, 298.15 K, ±0.5 kcal/mol)**

substituent: molecule, product, bond dissociation enthalpy (kcal/mol)
- methoxy: COc1ccc(Br)[nH]1, COC1=CC=C(Br)[N]1 + [H], 77.0
- 4-chlorophenyl: Clc1ccc(-c2ccc(Br)[nH]2)cc1, Clc1ccc(C2=CC=C(Br)[N]2)cc1 + [H], 83.5
- trifluoromethyl: FC(F)(F)c1ccc(Br)[nH]1, FC(F)(F)C1=CC=C(Br)[N]1 + [H], 92.2
- H: Brc1ccc[nH]1, BrC1=CC=C[N]1 + [H], 90.6
- ethyl: CCc1ccc(Br)[nH]1, CCC1=CC=C(Br)[N]1 + [H], 87.3
- vinyl: C=Cc1ccc(Br)[nH]1, C=CC1=CC=C(Br)[N]1 + [H], 84.7
- methylsulfinyl: CS(=O)c1ccc(Br)[nH]1, CS(=O)C1=CC=C(Br)[N]1 + [H], 89.9
- tert-butyl: CC(C)(C)c1ccc(Br)[nH]1, CC(C)(C)C1=CC=C(Br)[N]1 + [H], 87.1
- cyclopropyl: Brc1ccc(C2CC2)[nH]1, BrC1=CC=C(C2CC2)[N]1 + [H], 83.9
- isopropyl: CC(C)c1ccc(Br)[nH]1, CC(C)C1=CC=C(Br)[N]1 + [H], 87.1
- methylthio: CSc1ccc(Br)[nH]1, CSC1=CC=C(Br)[N]1 + [H], 81.3
- bromo: Brc1ccc(Br)[nH]1, BrC1=CC=C(Br)[N]1 + [H], 86.2

- methoxy: COc1cccc2ccc(-c3ccccc3)cc12, COc1cccc2ccc(-c3ccccc3)[c]c12 + [H], 113.6
- aminomethyl: NCc1cccc2ccc(-c3ccccc3)cc12, NCc1cccc2ccc(-c3ccccc3)[c]c12 + [H], 111.3
- H: c1ccc(-c2ccc3ccccc3c2)cc1, [c]1c(-c2ccccc2)ccc2ccccc12 + [H], 113.0
- hydroxy: Oc1cccc2ccc(-c3ccccc3)cc12, Oc1cccc2ccc(-c3ccccc3)[c]c12 + [H], 111.9
- methyl: Cc1cccc2ccc(-c3ccccc3)cc12, Cc1cccc2ccc(-c3ccccc3)[c]c12 + [H], 112.1
- amino: Nc1cccc2ccc(-c3ccccc3)cc12, Nc1cccc2ccc(-c3ccccc3)[c]c12 + [H], 111.2
- bromo: Brc1cccc2ccc(-c3ccccc3)cc12, Brc1cccc2ccc(-c3ccccc3)[c]c12 + [H], 113.1
- cyano: N#Cc1cccc2ccc(-c3ccccc3)cc12, N#Cc1cccc2ccc(-c3ccccc3)[c]c12 + [H], 114.0
- vinyl: C=Cc1cccc2ccc(-c3ccccc3)cc12, C=Cc1cccc2ccc(-c3ccccc3)[c]c12 + [H], 111.6
- formyl: O=Cc1cccc2ccc(-c3ccccc3)cc12, O=Cc1cccc2ccc(-c3ccccc3)[c]c12 + [H], 112.1
- methylthio: CSc1cccc2ccc(-c3ccccc3)cc12, CSc1cccc2ccc(-c3ccccc3)[c]c12 + [H], 112.5
- ethyl: CCc1cccc2ccc(-c3ccccc3)cc12, CCc1cccc2ccc(-c3ccccc3)[c]c12 + [H], 111.6

- carbamoyl: NC(=O)c1cnccc1C=O, NC(=O)c1cn[c]cc1C=O + [H], 108.2
- acetoxy: CC(=O)Oc1cnccc1C=O, CC(=O)Oc1cn[c]cc1C=O + [H], 108.6
- ethynyl: C#Cc1cnccc1C=O, C#Cc1cn[c]cc1C=O + [H], 108.4
- methylsulfonyl: CS(=O)(=O)c1cnccc1C=O, CS(=O)(=O)c1cn[c]cc1C=O + [H], 108.3
- fluoro: O=Cc1ccncc1F, O=Cc1c[c]ncc1F + [H], 109.1
- acetamido: CC(=O)Nc1cnccc1C=O, CC(=O)Nc1cn[c]cc1C=O + [H], 108.5
=====
(end of the data)
Last modified: 20/05/2021 07:48